

Fathia_Adekunle · アクション
26 Chs



"You didn't do it very well, learn from me. " Braxton said and walked towards the leader. "You won't talk right?." He asked in his husky voice,giving the leader a summersault hard kick on his stomach, the leader coughed out blood, as he passed out right on that spot.

"More like it. "He said and Rihanna chuckled.



"Thanks for saving my life. " Rihanna said as Braxton applied the ointment on her face.

"Ouch."She winced, which make him to stop abruptly.

They've both escaped from that place not without dealing with the leader, the two kept using his body as a punching bag, by now he would have landed in the hospital.

"You could have get hurt yunno, those people would have raped you, if I hadn't come there earlier. "Braxton stated, and Rihanna looked at him.

"At least I'm fine, I'm not hurt, but I didn't knew you can fight just like Jackichan. " Rihanna said and laughed.

"What did you expect from a bad boy like me, I'm not called a bad boy for nothing. "He muttered and she chuckled.

"How did you know that I was kidnapped?. " Rihanna suddenly asked.

"Well you forgot your laptop so I ran out from my mansion to give it to you,not until I saw those goon pushing you inside their vehicle, then I grew suspicious, I called a cab and ask the cab driver to trace the vehicle you're in. "Braxton explained.

"After beating the hell out of him that monster still refuse to tell us who sent him to kidnapped me, I don't remember me offending anyone, I'm a cool and easy going person I just don't understand why they'd want to hurt me,why? " Rihanna said, almost tearing up.

"Hey, I hate cry babies around me. "He said and wipe her tears while she sniffed.

"Don't cry, ok. "He placed her head on his shoulder, patting her.

She didn't mean to get so emotional right in front of him but while in his arm she felt comfort in his arm, her comfort zone.

They stayed like that for like eternity, before Rihanna slowly removed her head from his shoulder.

"Uhm, I will like to get going now, my mom would be so worried. " Rihanna quickly said when the atmosphere was beginning to turn awkward.

"Let me drop you off, I don't want what just happened to repeat itself, we don't know our enemies, and beside there are a lot of those blood thirsty men walking around and...

"Why're you helping me?firstly you saved me from those goon,and when the leader asked you that are you my boyfriend or my savior you said both, and now you wanna drive me home? "Rihanna asked, looking at him in the eyes.

"I'm helping because we're project partners and nothing else,ok ..you came to my house to worked on a project,what will people say if I wasn't able to keep you safe, and talking about why I chose 'both' I didn't mean it so...

"Fine I will go with you." Rihanna was quick to cut him off.

They found a cab and both of them entered, then the car drove off.


The cab halted right in front of Zhang Mansion and Rihanna got down.

"Thanks for today. "Rihanna said and made to leave.

"Rihanna." Braxton called and she turn her back to him.

"Yes."She replied.

"Just wanted to tell you to apply the ointment, I didn't get the chance to apply it, but you can at least do that yourself. "Braxton muttered.

"Ok I will. " She said and started walking.

"Take care.. Ok. "She heard him say, but she ignored and entered the mansion.

As soon as she step her leg inside the mansion.

She found Layla sitting in the couch, tears was clearly seen in her eyes.

"Mom." Rihanna called and run towards her.

"You're not yet in your room and why this tears.. Uh you also got injured but how mom? I'll get the ointment. "Rihanna said and Layla held her hand.

"Are you fine, why did you come home late don't you know that I was worried sick about you. " Layla said, caressing her cheek.

"I'm fine mom, can't you see. "Rihanna muttered, putting on a smiling face.

"Then why are you late?. " Layla asked.

"I forgot to tell you mom, I was working on a project with my partner,so that was why I was late."Rihanna said.

"But why this bruise?. "She asked further.

"Coz you asked me not to showcase my craziness I had to receive a hot slapped from my enemy, I could have retaliate mom but I don't want to. "Rihanna lied, if she had told her mom the actual truth, that she was kidnapped her mom would have been so worried.

"If you continue with this act then consider yourself getting a dorm in college. "Layla said smiling and Rihanna fake a nod.

"I'm so tired mom, can I and take my nap?." Rihanna asked.

"Uhm sure. "Layla said.

"Love you more. " Rihanna shouted as soon as she get to her room.

She walked to her dressing room and carried ointment,before applying it to her bruise.


Deacon phone kept ringing on his bed stand, he yawned and angrily picked his phone.

Who calls a person in the middle of the night? Whoever this is it, it better be good news or else I would strangled you till you're confirmed dead. "

He swiped green and the leader voice spoke up.

"Boss plan ruined. "The leader that kidnapped Rihanna said and Deacon had to remove the phone from his ear to check the caller.

He was surely not blind! The number was saved as assignment.

"What.. Did ..you..say... ?. " he asked when he place the phone back in his ear.

"I mean someone came to save Rihanna, I didn't get the chance to kill her or to rape her. "The leader said.

"Why didn't you kill her at once?. " He asked.

"But boss you asked me to rape her and then kill her, that was what I was tryin to do when that bastard came to save her! I'm currently in the hospital now,those two fools beat me like black and blue. "The leader muttered.

"Why do you have to rape her? Can't you use your c'mon sense to kill her that instant,assuming you have killed her when you kidnapped her then there's no way she'd have been alive, but you idiot.....

"I'm sorry, but her beauty captured my heart and soul the moment I laid my eyes on her. " The leader cut him off.

"You can't do something right, I asked you to kill her not to rape her, you have surely ruin all my plan. I just freaking payed you for nothing."Deacon yelled at him.

"Ahhhhhhhhh.. Don't shout at me boss, I'm using the money you paid me for treatment. "He groaned in pains.

"I just call to inform you about it,and thank your star that I didn't tell them that you were the one who sent me to kidnapped Rihanna, and I could easily call to tell them that you we're the one who sent me. " The leader muttered.

"What, you wanna betray me? Why did I pay you then? , I payed you to keep that dirty mouth of yours shut. "Deacon said.

"It's because of you that I had to land in the hospital, I'm in pains now coz I decided to save your name, and what are you doing you're sleeping comfortably in your house. "

"Tell me what did you want for you to keep that mouth of yours seal?. "Deacon asked.

-- a data listing --
~~~
## Crystal structures (calculated, ±1.2 kcal/mol per atom)

### TmFeAl
Space group Amm2 (No. 38), 24 atoms in the conventional cell
Cell: a = 8.641 Å, b = 5.335 Å, c = 9.117 Å
Tm ×4 at 0.1957 0.5000 0.1663; neighbours 5 Fe at 3.00–3.16 Å, 7 Al at 3.10–3.16 Å, 4 Tm at 3.25–3.38 Å
Tm ×4 at 0.3233 0.5000 0.8310; neighbours 5 Al at 3.02–3.17 Å, 7 Fe at 3.04–3.17 Å, 4 Tm at 3.05–3.25 Å
Al ×4 at 0.2633 0.5000 0.5051; neighbours 4 Fe at 2.60–2.71 Å, 2 Al at 2.78 Å, 6 Tm at 3.02–3.15 Å
Al ×4 at 0.0000 0.7461 0.9118; neighbours 2 Fe at 2.60–2.68 Å, 4 Al at 2.63–2.78 Å, 6 Tm at 3.12–3.17 Å
Fe ×2 at 0.0000 0.5000 0.6658; neighbours 6 Al at 2.60–2.71 Å, 6 Tm at 3.16–3.17 Å
Fe ×4 at 0.5000 0.2657 0.0884; neighbours 4 Fe at 2.50–2.83 Å, 2 Al at 2.60 Å, 6 Tm at 3.00–3.07 Å
Fe ×2 at 0.5000 0.5000 0.3289; neighbours 4 Fe at 2.52–2.76 Å, 2 Al at 2.60 Å, 6 Tm at 3.02–3.07 Å
Volume 52.5 Å³ per formula unit, formation energy -23 kcal/mol

### TmFe2Al10
Space group Cmcm (No. 63), 52 atoms in the conventional cell
Cell: a = 8.884 Å, b = 10.077 Å, c = 8.928 Å
Tm ×4 at 0.0000 0.6271 0.7500; neighbours 16 Al at 3.08–3.64 Å, 4 Fe at 3.38 Å
Al ×8 at 0.0000 0.8741 0.5473; neighbours 8 Al at 2.55–2.98 Å, 2 Fe at 2.58 Å, 1 Tm at 3.08 Å
Al ×8 at 0.7269 0.0000 0.5000; neighbours 2 Fe at 2.53 Å, 8 Al at 2.67–2.80 Å, 2 Tm at 3.27 Å
Al ×8 at 0.0000 0.6555 0.0969; neighbours 8 Al at 2.55–2.90 Å, 2 Fe at 2.57 Å, 2 Tm at 3.11–3.16 Å
Al ×8 at 0.2241 0.8603 0.7500; neighbours 2 Fe at 2.50 Å, 8 Al at 2.58–2.81 Å, 2 Tm at 3.08–3.64 Å
Al ×8 at 0.8482 0.1290 0.7500; neighbours 9 Al at 2.58–2.98 Å, 2 Fe at 2.69 Å, 1 Tm at 3.09 Å
Fe ×8 at 0.7500 0.2500 0.5000; neighbours 10 Al at 2.50–2.69 Å, 2 Tm at 3.38 Å
Volume 199.8 Å³ per formula unit, formation energy -100 kcal/mol

-----

## Crystal structures (calculated, ±0.7 kcal/mol per atom)

### Dy3TaO7
Space group C222_1 (No. 20), 44 atoms in the conventional cell
Cell: a = 7.437 Å, b = 10.472 Å, c = 7.442 Å
Dy ×8; neighbours 7 O at 2.20–2.46 Å
Dy ×4; neighbours 8 O at 2.31–2.87 Å
Ta ×4; neighbours 6 O at 1.93–2.01 Å
O ×4; neighbours 2 Ta at 1.99 Å, 2 Dy at 2.46 Å
O ×4; neighbours 4 Dy at 2.20–2.36 Å
O ×8; neighbours 1 Ta at 1.93 Å, 3 Dy at 2.26–2.87 Å
O ×4; neighbours 4 Dy at 2.26–2.31 Å
O ×8; neighbours 1 Ta at 2.01 Å, 3 Dy at 2.27–2.40 Å
Volume 144.9 Å³ per formula unit, formation energy -945 kcal/mol

### Dy3TaO7
Space group P1 (No. 1), 22 atoms in the conventional cell
Cell: a = 5.348 Å, b = 7.444 Å, c = 8.189 Å, α = 63.92 °, β = 87.17 °, γ = 88.50 °
Dy ×1; neighbours 6 O at 2.09–2.51 Å
Dy ×1; neighbours 7 O at 2.19–2.50 Å
Dy ×1; neighbours 8 O at 2.19–2.95 Å
Dy ×1; neighbours 7 O at 2.10–2.75 Å
Dy ×1; neighbours 7 O at 2.20–2.41 Å
Dy ×1; neighbours 6 O at 2.19–2.40 Å
Ta ×1; neighbours 6 O at 1.92–2.13 Å
Ta ×1; neighbours 6 O at 1.91–2.21 Å
O ×1; neighbours 4 Dy at 2.19–2.26 Å
O ×1; neighbours 1 Ta at 1.93 Å, 3 Dy at 2.43–2.51 Å
O ×1; neighbours 2 Ta at 1.98–2.21 Å, 2 Dy at 2.32–2.75 Å
O ×1; neighbours 1 Ta at 2.07 Å, 3 Dy at 2.21–2.30 Å
O ×1; neighbours 1 Ta at 1.94 Å, 3 Dy at 2.28–2.75 Å
O ×1; neighbours 4 Dy at 2.21–2.27 Å
O ×1; neighbours 1 Ta at 1.92 Å, 2 Dy at 2.20–2.30 Å
O ×1; neighbours 2 Ta at 1.98–2.12 Å, 2 Dy at 2.28–2.95 Å
O ×1; neighbours 3 Dy at 2.09–2.35 Å
O ×1; neighbours 1 Ta at 2.13 Å, 3 Dy at 2.19–2.39 Å
O ×1; neighbours 1 Ta at 1.96 Å, 3 Dy at 2.29–2.43 Å
O ×1; neighbours 1 Ta at 1.91 Å, 2 Dy at 2.31–2.37 Å
O ×1; neighbours 1 Ta at 2.01 Å, 3 Dy at 2.40–2.46 Å
O ×1; neighbours 4 Dy at 2.24–2.41 Å
~~~

"Money of course,the money you gave me have been used for my treatment, I need money." The leader said.

"Okay I would send the money you want and I want that mouth of yours to be sealed. "Deacon muttered.

"Promise, I won't tell them that you were the one who sent me to kidnapped her. "The leader whispered.


"Bye boss. "He said and disconnected the call.

As soon as he disconnected the call Deacon smashed his phone on the wall.

He ruffled his hair " What will he tell Trista, that the person she hate is f**king alive, she's sleeping soundly thinking that Rihanna is dead, he just put high hopes in Trista life. "He thought and grasped the table hardly.

"Would she hate me now? She won't trust me again. " He thought pushing the table away.

This night is surely the worst night to him, who knows whether Tomorrow morning would be the worst day for Trista if she perhaps found out that Rihanna is alive.

Why isn't all is plan working? it kept failing when it comes to Rihanna, is she perhaps some witch?

He walked to his cellar and brought out a bottle of whiskey, he poured himself a glass! Accepting his fate of what might happened tomorrow if Trista should perhaps found out that Rihanna Is Alive.

He drank all in a go and kept pouring himself glasses of whiskey.

Till he drifted off to sleep in the cellar.


Trista woke up coz of her darm f**king alarm, a smile crept on face as she thought that her one and only enemy is dead, the person she f**king hate, she despises that face alone.

"Rest in peace Rihanna, don't worry I will attend your funeral. "She said and started laughing like a maniac.

"Now I can have Braxton all to myself, He's mine and mine alone. " She said,and carried her phone.

She was scrolling through her galleries when she saw Braxton picture.

"Can't you see that we're meant to be together baby, now listen to me carefully, you're mine and I'm yours baby. "She said smiling.